![]() | Taking Risks |

Kit Woolsey Many readers will remember a television commercial for oil filters a few years ago. The punch line of the commercial was, "You can pay me now, or pay me later," which meant that the consumer had a choice of paying a small amount for an oil filter now, or a large amount for a ruined engine later.
It would not be surprising if the writer of that commercial were a backgammon player. The problem of whether to pay now or pay later — that is, whether to take a chance now or play safe for the roll at the possible cost of taking a greater risk later — recurs constantly in backgammon.
Television Ad
"You can pay me now ...
... or you can pay me later."
In the early stages of the game, when the opponent hasn't built up his board, the cost of being hit is small, so it is usually correct to "pay me now." For example: on an opening 2-1 roll most experts will slot the five point, since the cost of being hit now is much smaller than the cost of not owning the five point at a later stage of the game.
It is with bearing in positions, when getting hit will cost the game, that the most crucial pay-me-now or pay-me-later decisions arise. A player must often decide whether to take a risk on the current roll, with relative safety remaining if he gets away with it, or to play safer for now but leave a more awkward position with the likelihood of leaving later shots. Many good players misevaluate this type of position. They forget that the potential later shot still has to be hit to cost, so they tend to pay now when it is safer to pay later.
If we assume that getting hit loses and escaping wins, we must calculate for a given play the probability of getting hit either now or later. This figure is: probability of being hit on this roll + probability of being missed on this roll × probability of leaving shots(s) on future rolls × probability of future shot(s) being hit.
Example 1. Black to play 5-4 |
Suppose we play safe, playing the number in our inner board. Let us assume we will have, on average, two rolls before the eight point must be cleared (this assumption is on the low side), and during this time we might roll double 2, 3, 4, or 5 for safety. (I realize that 2-2 and 3-3 are not completely safe, but I ignore 1-1, which is helpful as a compensating factor. I'm just trying to get an approximation, so I'm keeping the assumptions simple.)
So for each of the two rolls we have 8/9 probability of not safetying, or 64/81 chance of still being on the midpoint when the eight point is cleared. Once the eight point is cleared we have ten bad rolls and four good rolls, so the probability of leaving a shot is 10/14, and it is a seventeen-number shot, so the probability of being hit is 17/36. Consequently if we "pay me later," the probability of being hit is approximately 64/81 × 10/14 × 17/36 = .267, so this is the safer play. I realize that there are several things I haven't taken into account, but I tried to make my simplifying assumptions equally favorable to both sides to make a rough calculation possible.
Example 2. Black to play 5-4 |
Example 3. Black to play 6-5. |
I don't think so. Even if we assume that if Magriel doesn't ever get hit he will win, which is clearly not a valid assumption in this position, the safer play (for now) would have to leave a shot and have it hit at least 4/25 more often than Magriel's play to compensate for the immediate danger. This would involve leaving a direct shot almost 40% more often, which seems pretty high to me.
Look at it as a proposition in the following form: Would you take Magriel's play and play it play-vs.-play twenty-five times each way on the assumption that the initial shot was missed, but spot your opponent four wins? This is essentially what Magriel's play does.
Now, when is it correct to "pay me now"? If your opponent hasn't built up his board, it may be correct in any of the previous positions. If his board is built up it is almost never correct to leave an unnecessary direct shot, unless doing so otherwise improves your winning or gammon chances (i.e., there is more involved than just safety). However, it may be correct to leave a few extra shots for future safety, if playing safer now is likely to lead to later problems.
Example 4. Black to play 6-2. |
Example 5. Black to play 4-2. |
The concept may apply to potential shots as well as immediate shots. Here, it is often correct to pay now. Consider Example 6.
Example 6. Black to play 6-2. |

# To do
Write out the material below again, unchanged.

# Input
<<<
**Reaction enthalpies from bond strengths, computed (isolated molecules, 298.15 K, bond dissociation enthalpies in kJ/mol, ±3 kJ/mol)**

OCC1CC(Cc2ccccc2)CO1 + Cl → ClCC1CC(Cc2ccccc2)CO1 + O: ΔH -17.8 kJ/mol
  broken: C-O in OCC1CC(Cc2ccccc2)CO1 406.3, Cl-H in Cl 431.1
  formed: C-Cl in ClCC1CC(Cc2ccccc2)CO1 358.8, O-H in O 496.4

* * *

## Bird cut from calcium oxide, Ca18O18, calculated

Root-mean-square spreads of the atoms along three axes (Å): as cut 4.8 × 2.7 × 1.1, relaxed 3.6 × 1.9 × 1.4

Energy released: 29.9 eV, ±2%

As cut (Å):
O -7.08 -0.01 -0.02
O -4.71 -2.32 0.00
Ca -4.70 0.00 0.02
O -4.70 -0.03 2.36
O -2.38 -9.38 0.02
Ca -2.38 -7.06 0.00
O -2.33 -4.69 0.03
Ca -2.36 -2.36 -0.00
O -2.37 0.01 -0.01
Ca -2.38 -0.05 2.33
O -2.37 7.03 2.36
Ca -2.33 9.41 2.35
Ca -0.00 -9.41 -0.00
O -0.01 -9.40 2.34
O -0.03 -7.06 -0.01
Ca 0.02 -7.08 2.35
Ca 0.01 -4.70 0.01
O -0.00 -4.69 2.36
O 0.02 -2.36 -0.03
Ca -0.02 -2.38 2.34
Ca 0.01 -0.00 -0.02
O -0.01 0.01 2.35
O -0.02 2.37 0.02
Ca 0.02 2.33 2.35
Ca -0.01 4.67 -0.01
O 0.01 4.70 2.37
Ca -0.00 7.06 2.34
O 0.01 9.41 2.39
Ca 2.34 -2.34 -0.02
O 2.34 0.01 0.02
Ca 2.39 0.04 2.37
Ca 2.35 2.39 0.04
O 4.71 -2.36 -0.03
Ca 4.71 -2.34 2.36
Ca 4.67 -0.03 -0.03
O 4.72 -0.02 2.33

Relaxed (Å):
O (-2.71, 0.26, 0.70); O (-5.44, -1.25, 0.65); Ca (-4.86, 0.97, 1.19); O (-4.17, 1.32, 3.18); O (1.27, -3.88, -2.08); Ca (-0.66, -4.40, -1.48); O (-1.54, -2.66, -0.39); Ca (-3.22, -1.91, 0.85); O (-1.62, -1.77, 2.49); Ca (-2.17, 0.52, 2.98); O (-4.25, 2.98, 0.37); Ca (-5.19, 4.87, 0.52); Ca (2.51, -5.12, -0.65); O (3.03, -5.60, 1.42); O (0.18, -5.40, 0.33); Ca (1.19, -5.98, 2.26); Ca (-0.43, -3.54, 1.40); O (0.99, -3.93, 3.13); O (1.18, -1.90, 1.08); Ca (0.37, -1.78, 3.46); Ca (-0.58, -0.58, 0.53); O (0.52, 0.39, 2.88); O (0.18, 1.60, -0.01); Ca (0.43, 2.42, 2.12); Ca (-2.12, 2.32, 0.16); O (-1.63, 2.74, 2.30); Ca (-3.67, 3.46, 2.97); O (-4.75, 5.23, 2.40); Ca (2.00, -2.08, -1.11); O (3.10, -0.05, -0.57); Ca (2.47, -0.15, 1.68); Ca (2.06, 1.76, -1.03); O (3.68, -3.19, -0.32); Ca (3.06, -3.42, 1.96); Ca (4.82, -1.44, 0.13); O (4.12, -1.43, 2.12)


## Gate cut from silver, Ag60

Root-mean-square spreads of the atoms along three axes (Å): as cut 9.2 × 3.0 × 1.0, relaxed 5.8 × 2.4 × 1.6

Energy released: 18.1 eV, error not measured


## Horse cut from silver, Ag54

Root-mean-square spreads of the atoms along three axes (Å): as cut 7.4 × 3.9 × 1.8, relaxed 3.6 × 2.4 × 2.1

Energy released: 27.1 eV, error not measured

As cut (Å):
>>>

# Result
**Reaction enthalpies from bond strengths, computed (isolated molecules, 298.15 K, bond dissociation enthalpies in kJ/mol, ±3 kJ/mol)**

OCC1CC(Cc2ccccc2)CO1 + Cl → ClCC1CC(Cc2ccccc2)CO1 + O: ΔH -17.8 kJ/mol
  broken: C-O in OCC1CC(Cc2ccccc2)CO1 406.3, Cl-H in Cl 431.1
  formed: C-Cl in ClCC1CC(Cc2ccccc2)CO1 358.8, O-H in O 496.4

* * *

## Bird cut from calcium oxide, Ca18O18, calculated

Root-mean-square spreads of the atoms along three axes (Å): as cut 4.8 × 2.7 × 1.1, relaxed 3.6 × 1.9 × 1.4

Energy released: 29.9 eV, ±2%

As cut (Å):
O -7.08 -0.01 -0.02
O -4.71 -2.32 0.00
Ca -4.70 0.00 0.02
O -4.70 -0.03 2.36
O -2.38 -9.38 0.02
Ca -2.38 -7.06 0.00
O -2.33 -4.69 0.03
Ca -2.36 -2.36 -0.00
O -2.37 0.01 -0.01
Ca -2.38 -0.05 2.33
O -2.37 7.03 2.36
Ca -2.33 9.41 2.35
Ca -0.00 -9.41 -0.00
O -0.01 -9.40 2.34
O -0.03 -7.06 -0.01
Ca 0.02 -7.08 2.35
Ca 0.01 -4.70 0.01
O -0.00 -4.69 2.36
O 0.02 -2.36 -0.03
Ca -0.02 -2.38 2.34
Ca 0.01 -0.00 -0.02
O -0.01 0.01 2.35
O -0.02 2.37 0.02
Ca 0.02 2.33 2.35
Ca -0.01 4.67 -0.01
O 0.01 4.70 2.37
Ca -0.00 7.06 2.34
O 0.01 9.41 2.39
Ca 2.34 -2.34 -0.02
O 2.34 0.01 0.02
Ca 2.39 0.04 2.37
Ca 2.35 2.39 0.04
O 4.71 -2.36 -0.03
Ca 4.71 -2.34 2.36
Ca 4.67 -0.03 -0.03
O 4.72 -0.02 2.33

Relaxed (Å):
O (-2.71, 0.26, 0.70); O (-5.44, -1.25, 0.65); Ca (-4.86, 0.97, 1.19); O (-4.17, 1.32, 3.18); O (1.27, -3.88, -2.08); Ca (-0.66, -4.40, -1.48); O (-1.54, -2.66, -0.39); Ca (-3.22, -1.91, 0.85); O (-1.62, -1.77, 2.49); Ca (-2.17, 0.52, 2.98); O (-4.25, 2.98, 0.37); Ca (-5.19, 4.87, 0.52); Ca (2.51, -5.12, -0.65); O (3.03, -5.60, 1.42); O (0.18, -5.40, 0.33); Ca (1.19, -5.98, 2.26); Ca (-0.43, -3.54, 1.40); O (0.99, -3.93, 3.13); O (1.18, -1.90, 1.08); Ca (0.37, -1.78, 3.46); Ca (-0.58, -0.58, 0.53); O (0.52, 0.39, 2.88); O (0.18, 1.60, -0.01); Ca (0.43, 2.42, 2.12); Ca (-2.12, 2.32, 0.16); O (-1.63, 2.74, 2.30); Ca (-3.67, 3.46, 2.97); O (-4.75, 5.23, 2.40); Ca (2.00, -2.08, -1.11); O (3.10, -0.05, -0.57); Ca (2.47, -0.15, 1.68); Ca (2.06, 1.76, -1.03); O (3.68, -3.19, -0.32); Ca (3.06, -3.42, 1.96); Ca (4.82, -1.44, 0.13); O (4.12, -1.43, 2.12)


## Gate cut from silver, Ag60

Root-mean-square spreads of the atoms along three axes (Å): as cut 9.2 × 3.0 × 1.0, relaxed 5.8 × 2.4 × 1.6

Energy released: 18.1 eV, error not measured


## Horse cut from silver, Ag54

Root-mean-square spreads of the atoms along three axes (Å): as cut 7.4 × 3.9 × 1.8, relaxed 3.6 × 2.4 × 2.1

Energy released: 27.1 eV, error not measured

As cut (Å):